A nauseating lurch fills your being and you find yourself elsewhere. A stone chamber stretches before you, empty but for the smouldering figure that stands outlined before a bright window. Drawn to the radiance of the aperture, you begin to walk across the room. Your footsteps make no sound upon the slate beneath you and though you feel movement, you make no progress towards your goal.
The figure at the window turns an impatient, golden eye upon you. Suddenly, you are there, beside the Righteous Fire, the air shimmering around the unforgiving incandescence of the Justice that Is.
Unable to look upon His radiance for more than a moment, your eyes are drawn inexorably towards the window before you but you see nothing, your mortal vision failing you. Without warning a burning hand grips the back of your neck and immediately the vision gains form and you know without knowing that you look upon the entirety of Creation.
No mortal words are capable of describing what lies before you. Impressions of light intertwined with sinuous currents of energy, ever expanding, ever reaching. You turn your head briefly to the Righteous Fire, seeking understanding, but see His unblinking gaze is fixed far beyond yours, at the edges of the vision.
With a strange sense of foreboding, you follow His lead only to clench your eyes shut in horror at what lays before you. Corruption, coursing through the edges of Creation like writhing eels. Mindlessly consuming what it touches in an uncontrolled, unthinking frenzy.
Finally, the Lord speaks, His voice the soft crackle of a hearth with an undercurrent of the roaring fury of a conflagration. "Farrah. To you and your fellows have I given the task of holding the interior whilst I purge the outer."
At His words, you open your eyes, looking once more over the beauty of the centre of Creation but you now see traces of the same corruption. Tainted droplets of unmaking scattered across the pattern of lights. There in an ashen temple. There in the doomed face of a corrupted. There in a twisted tree bearing misshapen fruit.
"Your work is not done. Be better." Before you can think to respond, the burning hand on your neck ignites your form, consuming you utterly while filling you with Righteous fury and flame, the ash that is you cast out into an eddy of Creation.
From one moment to the next, you find yourself whole and uninjured, standing at the entrance to a cave. Lord Deucalion's touch and words linger in your mind and soul and you step forward, ready to take up the fight once more.
It's like some super-rare super-precious metal that Prospero found in his travels. Idk much more than that. His shrines are made of it though, if you want to go take a look.
Man I like the new Prospero, at least at first glance. If I weren't completely attached at the hip with Phaestus' order I'd do just fine there, I think.
So...Ugrach didnt come back after all and Throne of Death collapsed.
Should be interesting to see what happens now
I thought it odd they would go through all the work of writing all those death sequences for each God only to use them for a couple days before replacing them with a standard death through Ugrach
So...Ugrach didnt come back after all and Throne of Death collapsed.
Should be interesting to see what happens now
I thought it odd they would go through all the work of writing all those death sequences for each God only to use them for a couple days before replacing them with a standard death through Ugrach
To be fair, I thought the same thing of the whole ember system and the whole demigod essence systems, but those vanished after the events too.
So since it seems clear Ugrach isnt making an appearance, bets/assumptions on what is coming next? Or perhaps even the 'why' this has happened?
Frankly im still a bit confused why Ugrach went through all the trouble to 'save' Slith (wouldnt even call it saving..the man is a husk at this point) just to end up betraying.
He didn't betray anything. He was supposed to be hired WEF 1st Sarapin 717AF but HR screwed up. They didn't realise that if they left the position vacant for too long, it would self-destruct.
So...Ugrach didnt come back after all and Throne of Death collapsed.
Should be interesting to see what happens now
I thought it odd they would go through all the work of writing all those death sequences for each God only to use them for a couple days before replacing them with a standard death through Ugrach
To be fair, I thought the same thing of the whole ember system and the whole demigod essence systems, but those vanished after the events too.
I wouldn't be surprised if they still exist in the code and just require activation, though, so if the Garden ever wants to use them again they can just flip a couple of switches and code in a new "gate" to access it. For example, wasn't there a bug for a few days after Bal'met's finale that made it possible to use a reincarnation gem and reincarnate into a Demigod (with 0 essence)?
- (Eleusis): Ellodin says, "The Fissure of Echoes is Sarathai's happy place." - With sharp, crackling tones, Kyrra tells you, "The ladies must love you immensely." - (Eleusian Ranger Techs): Savira says, "Most of the hard stuff seem to have this built in code like: If adventurer_hitting_me = "Sarathai" then send("terminate and selfdestruct")." - Makarios says, "Serve well and perish." - Xaden says, "Xaden confirmed scrub 2017."
Gripped by the cold embrace of death, you succumb to the darkness...
world falls into darkness, evoking the unmistakable redolence of decay;
each breath draws the foul blight toward your soul, threatening to
wither and desolate.
Shivering with trepidation, you blindly
tread the darkness with prudence. Your senses heighten with each slow,
deliberate step until the stygian gloam becomes but a gloomy haze,
revealing your immediate surroundings: a labyrinth unwinds before you,
unfathomable in size.
You steadily navigate the murk, turning
countless corners and walking endless corridors until your will wanes.
Grim reality and capricious shade entwine as you stagger onward, the
world blurring into a nightmare of the unknown.
reigns as you round yet another bend and your heart begins to race, each
frantic beat rousing a cold sweat that drenches your frail body.
Breaking into a run, you tear through the shadows in hopes of reprieve
but for naught; the gloom recedes to the ghastly, red glow of two
piercing eyes that bore into your own from the distance.
A low,
scornful chuckle precedes the affirmation of their source, as a
wraith-like figure steps forth: Ugrach, Lord of the Undead.
"Did you really think you could escape death, Halos?"
a single motion the dreadful Lord materialises before you, his cruel
gaze coupled with a wicked grin. "If the Endbringer could not, then what
hope have you?"
Ugrach takes you by the arm, his grip
unforgiving. The world blurs, dark and light swirling into obscure
visions that shift with unnerving animation. Each attempt to focus
brings the imagery closer to corporeality, until realisation strikes:
the pivotal moments of your life flash before you, from conception to
your last, trembling breath.
"Funny, isn't it? How fleeting life is..." He muses. "Do you think you have truly lived, Halos? Or have you merely existed?"
wrenches upon your arm without waiting for a response, and the vision
cease; the world stills, and you find yourself before a throne of
grisly, yellowed bone. Immediately, Ugrach abandons your side and takes
his rightful place as the Curator of Death.
Overwhelmed by an incongruous compulsion, you fall on bended knee. He motions with a single claw and smirks as you slump upon all fours, in thrall of his dominion; the gravity of your deeds in life weigh heavily upon your soul, each passing moment a cruel strain upon your frail, mortal body.
stare at the cold, dank stone, faced only with your muddied reflection
as the grating laugh of the Lord of Undead thunders in your ears. "Just
as pathetic as the rest..."
Roused by his words, you slowly raise
your head to meet the Curator's gaze. The crowing ceases, replaced by
an eerie silence as pique supersedes his prior derision.
"If you are not done with life," Ugrach sneers, "then I am done with you."
pain crushes your soul, and you collapse; darkness reigns as you swim
in and out of consciousness for untold time, until you finally return to
the waking world. Only a dim beacon of light grants promise, and you cautiously raise yourself from the floor and clumsily lurch ahead, toward reprieve and the promise of life.
he was super respectful earlier. He's a bit of a dick now though isn't he
A frenzied cleric screams, "Like more than one halo!"
Wow what a bastard. So much any humility gained to save his son!
And I love too Be still, my indelible friend That love soon might end You are unbreaking And be known in its aching Though quaking Shown in this shaking Though crazy Lately of my wasteland, baby That's just wasteland, baby
It's a bit jarring and out of character compared with how he's been portrayed so far during this death arc yeah. It is what I'd expect from Ugrach ... if we didn't know he is taking up curate duty to save his
son. And if we hadn't watched him grovel to the gods to accept his gesture as an act of mercy/(self-interest?). And if mortal adventurers
hadn't banded together to collect his throne fragments, puzzle them all together, and give their lives to activate it.
But who knows! Maybe he's being portrayed as an amnesiac. Or a very skilled trickster.
ETA: I'm going to miss the Deuc death sequence! So badass
A frenzied cleric screams, "Like more than one halo!"
So is the death arc over, then? Or is there more yet to come in terms of developments with the Lord of the Undead sitting on the Throne of Death?
(Also, I'd rather keep the Divine-specific death sequences for people in an Order, but that's just me.)
- (Eleusis): Ellodin says, "The Fissure of Echoes is Sarathai's happy place." - With sharp, crackling tones, Kyrra tells you, "The ladies must love you immensely." - (Eleusian Ranger Techs): Savira says, "Most of the hard stuff seem to have this built in code like: If adventurer_hitting_me = "Sarathai" then send("terminate and selfdestruct")." - Makarios says, "Serve well and perish." - Xaden says, "Xaden confirmed scrub 2017."
I thought it was pretty in line with Ugrach's character. He was respectful to the Gods but why would he be respectful of the mortals whom he had to judge?
Regardless of whether there was a throne or not, he made a deal with the Gods to take over as curator, so I don't think he would care very much if the Gods made the mortals assemble the throne for him.
Also, the writing is pretty good for the new death sequence, at least.
[numbers from a calculation, not part of this article]
____________
Mixtures of solids and their lowest-energy products at 0 K (computed, machine-learned potential)

3 PdO + 3 Eu ⟶ Eu2O3 + EuPd3   -1574 ± 17 kJ/mol
FeCl2 + Pt: no products of lower energy found
4 Tb2Se3 + 6 PuSe2 ⟶ 3 Pu2Se3 + Tb8Se15   -21 ± 110 kJ/mol
MnCl2 + Tc: no products of lower energy found
2 AsI3 + 3 Ba ⟶ 2 As + 3 BaI2   -1688 ± 20 kJ/mol
LiF + Au: no products of lower energy found
IrBr3 + Gd ⟶ Ir + GdBr3   -668 ± 10 kJ/mol
2 PdSe2 + 6 GeSe ⟶ Pd2Ge + 5 GeSe2   -176 ± 50 kJ/mol
TbCl3 + PaCl5: no products of lower energy found
3 SmI3 + Lu ⟶ LuI3 + 3 SmI2   -399 ± 20 kJ/mol

---

Dy2O3 + Mn: no products of lower energy found
NdCl3 + Ir: no products of lower energy found
PbF2 + CeF3: no products of lower energy found
3 ReF7 + Rh = 3 ReF6 + RhF3   -339 ± 50 kJ/mol
Sc2Se3 + Al2Se3: no products of lower energy found
Ca3N2 + AcN: no products of lower energy found
CrI3 + 3 Rb = Cr + 3 RbI   -774 ± 13 kJ/mol
La2Se3 + CaSe: no products of lower energy found
HgI2 + Co: no products of lower energy found
HoN + NdN: no products of lower energy found

---

BeF2 + InF3: no products of lower energy found
TcS2 + EuS: no products of lower energy found
GeCl4 + W: no products of lower energy found
In2S3 + Tm2S3: no products of lower energy found
ZnTe + Y2Te3: no products of lower energy found
3 Er2O3 + 5 Ga2O3 ⟶ 2 Er3Ga5O12   -298 ± 60 kJ/mol
____________
(end of the data)
I loved Lady Aurora's. Would love to have that when I finally get into the Aarashi. But, in terms of the story it wouldn't make sense. The gods don't need to be there to protect us in the soul realms, Ugrach is doing his job.
How great would it be though if he made you fight one of his Deathknights as a challenge to return to the land of the living.
He is a coward who has to bring two friends as backup to jump people hunting.
Deucalion's. Love it.
A nauseating lurch fills your being and you find yourself elsewhere. A stone chamber stretches before you, empty but for the smouldering figure that stands outlined before a bright window. Drawn to the radiance of the aperture, you begin to walk across the room. Your footsteps make no sound upon the slate beneath you and though you feel movement, you make no progress towards your goal.
The figure at the window turns an impatient, golden eye upon you. Suddenly, you are there, beside the Righteous Fire, the air shimmering around the unforgiving incandescence of the Justice that Is.
Unable to look upon His radiance for more than a moment, your eyes are drawn inexorably towards the window before you but you see nothing, your mortal vision failing you. Without warning a burning hand grips the back of your neck and immediately the vision gains form and you know without knowing that you look upon the entirety of Creation.
No mortal words are capable of describing what lies before you. Impressions of light intertwined with sinuous currents of energy, ever expanding, ever reaching. You turn your head briefly to the Righteous Fire, seeking understanding, but see His unblinking gaze is fixed far beyond yours, at the edges of the vision.
With a strange sense of foreboding, you follow His lead only to clench your eyes shut in horror at what lays before you. Corruption, coursing through the edges of Creation like writhing eels. Mindlessly consuming what it touches in an uncontrolled, unthinking frenzy.
Finally, the Lord speaks, His voice the soft crackle of a hearth with an undercurrent of the roaring fury of a conflagration. "Farrah. To you and your fellows have I given the task of holding the interior whilst I purge the outer."
At His words, you open your eyes, looking once more over the beauty of the centre of Creation but you now see traces of the same corruption. Tainted droplets of unmaking scattered across the pattern of lights. There in an ashen temple. There in the doomed face of a corrupted. There in a twisted tree bearing misshapen fruit.
"Your work is not done. Be better." Before you can think to respond, the burning hand on your neck ignites your form, consuming you utterly while filling you with Righteous fury and flame, the ash that is you cast out into an eddy of Creation.
From one moment to the next, you find yourself whole and uninjured, standing at the entrance to a cave. Lord Deucalion's touch and words linger in your mind and soul and you step forward, ready to take up the fight once more.
Maybe it is because I heartstopped? The suicide aspect making me face the one God that does not like me much?
In any case, weird to see the God of the only organization that has you enemied to change your shit
The tantalising sound of running water roars in your ears, now deafening in its
got gud
The tantalising sound of running water roars in your ears, now deafening in its
Should be interesting to see what happens now
Frankly im still a bit confused why Ugrach went through all the trouble to 'save' Slith (wouldnt even call it saving..the man is a husk at this point) just to end up betraying.
- With sharp, crackling tones, Kyrra tells you, "The ladies must love you immensely."
- (Eleusian Ranger Techs): Savira says, "Most of the hard stuff seem to have this built in code like: If adventurer_hitting_me = "Sarathai" then send("terminate and selfdestruct")."
- Makarios says, "Serve well and perish."
- Xaden says, "Xaden confirmed scrub 2017."
The world falls into darkness, evoking the unmistakable redolence of decay; each breath draws the foul blight toward your soul, threatening to wither and desolate.
Shivering with trepidation, you blindly tread the darkness with prudence. Your senses heighten with each slow, deliberate step until the stygian gloam becomes but a gloomy haze, revealing your immediate surroundings: a labyrinth unwinds before you, unfathomable in size.
You steadily navigate the murk, turning countless corners and walking endless corridors until your will wanes. Grim reality and capricious shade entwine as you stagger onward, the world blurring into a nightmare of the unknown.
Desperation reigns as you round yet another bend and your heart begins to race, each frantic beat rousing a cold sweat that drenches your frail body. Breaking into a run, you tear through the shadows in hopes of reprieve but for naught; the gloom recedes to the ghastly, red glow of two piercing eyes that bore into your own from the distance.
A low, scornful chuckle precedes the affirmation of their source, as a wraith-like figure steps forth: Ugrach, Lord of the Undead.
"Did you really think you could escape death, Halos?"
In a single motion the dreadful Lord materialises before you, his cruel gaze coupled with a wicked grin. "If the Endbringer could not, then what hope have you?"
Ugrach takes you by the arm, his grip unforgiving. The world blurs, dark and light swirling into obscure visions that shift with unnerving animation. Each attempt to focus brings the imagery closer to corporeality, until realisation strikes: the pivotal moments of your life flash before you, from conception to your last, trembling breath.
"Funny, isn't it? How fleeting life is..." He muses. "Do you think you have truly lived, Halos? Or have you merely existed?"
Ugrach wrenches upon your arm without waiting for a response, and the vision cease; the world stills, and you find yourself before a throne of grisly, yellowed bone. Immediately, Ugrach abandons your side and takes his rightful place as the Curator of Death.
Overwhelmed by an incongruous compulsion, you fall on bended knee. He motions with a single claw and smirks as you slump upon all fours, in thrall of his dominion; the gravity of your deeds in life weigh heavily upon your soul, each passing moment a cruel strain upon your frail, mortal body.
You stare at the cold, dank stone, faced only with your muddied reflection as the grating laugh of the Lord of Undead thunders in your ears. "Just as pathetic as the rest..."
Roused by his words, you slowly raise your head to meet the Curator's gaze. The crowing ceases, replaced by an eerie silence as pique supersedes his prior derision.
"If you are not done with life," Ugrach sneers, "then I am done with you."
Unbearable pain crushes your soul, and you collapse; darkness reigns as you swim in and out of consciousness for untold time, until you finally return to the waking world. Only a dim beacon of
light grants promise, and you cautiously raise yourself from the floor and clumsily lurch ahead,
toward reprieve and the promise of life.
That love soon might end You are unbreaking
And be known in its aching Though quaking
Shown in this shaking Though crazy
Lately of my wasteland, baby That's just wasteland, baby
It is what I'd expect from Ugrach ... if we didn't know he is taking up curate duty to save his son. And if we hadn't watched him grovel to the gods to accept his gesture as an act of mercy/(self-interest?). And if mortal adventurers hadn't banded together to collect his throne fragments, puzzle them all together, and give their lives to activate it.
But who knows! Maybe he's being portrayed as an amnesiac. Or a very skilled trickster.
ETA: I'm going to miss the Deuc death sequence! So badass
that was me!
(Also, I'd rather keep the Divine-specific death sequences for people in an Order, but that's just me.)
- With sharp, crackling tones, Kyrra tells you, "The ladies must love you immensely."
- (Eleusian Ranger Techs): Savira says, "Most of the hard stuff seem to have this built in code like: If adventurer_hitting_me = "Sarathai" then send("terminate and selfdestruct")."
- Makarios says, "Serve well and perish."
- Xaden says, "Xaden confirmed scrub 2017."
Regardless of whether there was a throne or not, he made a deal with the Gods to take over as curator, so I don't think he would care very much if the Gods made the mortals assemble the throne for him.
Also, the writing is pretty good for the new death sequence, at least.
And you won't understand the cause of your grief...
...But you'll always follow the voices beneath.
How great would it be though if he made you fight one of his Deathknights as a challenge to return to the land of the living.
dank af